[Material]
/*
## Tautomeric equilibria (computed, gas phase, 298.15 K, machine-learned potential, ±0.6 kcal/mol)

tautomer A	tautomer B	ΔH (A to B) (kcal/mol)	ΔG (A to B) (kcal/mol)
C=CC(CC(C)=O)OC(=O)CC=O	C=CC(CC(C)=O)OC(=O)C=CO	-3.2	-2.9
C=CC(CC(C)=O)OC(=O)CC=O	C=CC(CC(=C)O)OC(=O)CC=O	11.7	12.1
C=CC(CC(C)=O)OC(=O)CC=O	C=CC(C=C(C)O)OC(=O)CC=O	6.6	7.3
C=CC(CC(C)=O)OC(=O)CC=O	C=CC(C=C(C)O)OC(O)=CC=O	16.6	17.9
C=CC(CC(C)=O)OC(=O)CN(C)C	C=CC(CC(=C)O)OC(=O)CN(C)C	9.7	11.0
C=CC(CC(C)=O)OC(=O)CN(C)C	C=CC(C=C(C)O)OC(O)=CN(C)C	31.6	32.1
C=CC(CC(C)=O)OC(=O)CN(C)C	C=CC(CC(=C)O)OC(O)=CN(C)C	32.6	32.9
C=CC(CC(C)=O)OC(=O)CN(C)C	C=CC(C=C(C)O)OC(=O)CN(C)C	5.9	7.1
C=CC(CC)OC(C)=O	C=CC(CC)OC(=C)O	26.2	27.1

-----

Proton affinities (calculated, gas phase, 298.15 K, ±0.02 eV)

C=CCCC(C=O)=NC

ion formed: atom | proton affinity (eV)
C=CCCC(C=O)=[NH+]C: N | 9.571
C=CCCC(C=[OH+])=NC: O | 8.683

CC#CCC(=NC)N(C)C

CC#CCC(=[NH+]C)N(C)C: N | 10.633

-----

# Computed bond dissociation enthalpy by substituent (gas phase, 298.15 K, ±2 kJ/mol)

substituent: molecule | product | bond dissociation enthalpy (kJ/mol)
- benzyl: c1ccc(Cc2cscn2)cc1 | [c]1nc(Cc2ccccc2)cs1 + [H] | 462
- carbamoyl: NC(=O)c1cscn1 | NC(=O)c1cs[c]n1 + [H] | 470
- bromo: Brc1cscn1 | Brc1cs[c]n1 + [H] | 470
- formyl: O=Cc1cscn1 | O=Cc1cs[c]n1 + [H] | 469
- vinyl: C=Cc1cscn1 | C=Cc1cs[c]n1 + [H] | 465
- methylsulfonyl: CS(=O)(=O)c1cscn1 | CS(=O)(=O)c1cs[c]n1 + [H] | 463
- ethyl: CCc1cscn1 | CCc1cs[c]n1 + [H] | 465
- acetamido: CC(=O)Nc1cscn1 | CC(=O)Nc1cs[c]n1 + [H] | 471
*/

[Request]
Write out the line further up that has "benzyl: c1ccc(Cc2cscn2)cc1".

[Reply]
- benzyl: c1ccc(Cc2cscn2)cc1 | [c]1nc(Cc2ccccc2)cs1 + [H] | 462

Lower light hours before harvest?


Well-Known Member
what up riu! noob here. first grow. im growing a few strains that are an 8 week cycle. does that mean they finish at the beginning of week 8 or the end of week 8? i know its not exact, and that the plants will tell me when theyre ready, but im trying to plan a flush. so im in week 7 (day 50) of an 8 week flower cycle and i have a few questions...

1. should i lower light hours at the end of the cycle to boost trics and what not? if so when do i start lowering light hours and for how
many hours each day? 10/14?? 9/15?? details please.

2. would anyone recommend leaving them in the dark for the last few days? what are the advantages of more darkness?

any comments would be greatly appreciated. i will post pics if needed but i must apologize for the shitty quality. thx


Well-Known Member
for flower 12 hrs on 12 hrs off. complete dark during off hrs. dont change the patterns.

And I count from first visible signs of flowering (little pistils) to the end of the week number (so end of week 8 or even 9 depending when u started counting)


Active Member
On "white" strains , some people lower the light to 7-8 hours on , and some times keep the plant in complete darkness for up to a week or two it make the plant stess out and think its dieing and pours on the tricorms..
8 week harvest time is just a guide line for when to expect it to be ready. so i would say 8-9 weeks.
and I leave all my plants in 48-72 hours of darkness before harvest

and for your flush, i am not going to give you any advise there, because someone will dis agree and say feed till the end. so I have no coment on that


Well-Known Member
all harshness attributed to "not flushing before harvest", is cured by a proper dry/cure...you have many people that don't cure their weed properly that blame it on not flushing their plants...I didn't flush my last grow...I haven't cured my bud completely yet, and it tastes and smokes just fine :)

kush groove

Active Member
1. changing the light schedule can work two ways when flowering.....increasing darkness will trick the plant into thinking the long nights of winter are nearing an end and will increase ripening speed of the bud; increasing light hours will increasing fattening of the buds by giving the plants a few more hours to grow...16/8 is the max for light hours at the end of flowering

2. ive left my girls in darkness for before harvest and wasnt sure if it made a difference....all the growing books i have speak nothing of it.....some people swear by it, most say its just a myth

also just another pointer...try not to lean on set harvest dates too much......harvest when the triches are where you want them......im growing organic now so i gave up on flushing a few grows back and let my girls grow all the way through the flowering period


Active Member
1. changing the light schedule can work two ways when flowering.....increasing darkness will trick the plant into thinking the long nights of winter are nearing an end and will increase ripening speed of the bud; increasing light hours will increasing fattening of the buds by giving the plants a few more hours to grow...16/8 is the max for light hours at the end of flowering

2. ive left my girls in darkness for before harvest and wasnt sure if it made a difference....all the growing books i have speak nothing of it.....some people swear by it, most say its just a myth

also just another pointer...try not to lean on set harvest dates too much......harvest when the triches are where you want them......im growing organic now so i gave up on flushing a few grows back and let my girls grow all the way through the flowering period
I agree 99.9% almost 100% You are correct , But i was allways taught that 15 hours on and 9 off was the max you can do in flower with out it going back to VEG? I am not saying your wrong, but was just wondering about 16 hours on with out reverting to veg. Thanks for the input


Well-Known Member
A plant will not finish faster if you increase the dark period. Increasing the light hours definitely will not fatten the buds up at all. If anything you will reveg and stress your plant. There has been speculation, however, that the potency will go up if you increase the dark period.

Before I get some angsty posts from "growers" I'd like to point out the science behind it. If you don't know what meristems are, look them up, they're important. In short, the SAM (shoot apical meristem) is your source of all the above ground "organs" in your mj plant. They are the plant stem cells, and what is grown during your vegetative period. Once the hours get shorter, and more Fr light wavelength is present (red spectrum lighting, found in your hps. That's why people say to flower with a hps) your plant goes from growing SAM to growing inflorescence meristems which then turn into floral meristems. That's why there is a one week period of stretch from veg to flower. Floral meristems are what produces your flowers (buds), and need around 12 hours of darkness to continue growing.

So what happens if you put the light on for 16 hours? Well, the floral meristems slow down in growth. This actually makes your buds "less fat." Funny enough, if you keep doing this for an extended period of time then the floral meristems will revert back to SAM... oh no! What does that mean? Your future growth will be vegetative growth, and you will have effectively revegged your plant.

Obviously only raising the amount of light you give your plants for a short period of time won't reveg the plant, but it won't do anything beneficial either, and has the potential to be harmful if anything. Also, I bet your electric bill is high enough, why pay more for it?

Now, onto less light.

The way THC is put on your buds (or at least is thought to) is a protection mechanism. The plant is protecting the buds from the sunlight. I have read, there really aren't any scientific books about mj so I don't know accurate this is, that THC is applied during the dark period. It's a sort of sunscreen basically that gets put on each night. Do not get confused though and think that your buds are what's telling your plant to put on the THC. Your leaves are the plants indicator of how much light it is getting, and how much THC ought to be put on. So if you chop all your leaves during flowering you are effectively getting way less out of your plant. Back to the sunscreen, the theory is that during the end of flowering your plants want to put on a lot more sunscreen as there is more area to cover and more need for it. So that's where you get people saying lower your light schedule and leave the last three days dark. I don't know how accurate any of this is though, however, I have done it myself with fine results.

kush groove

Active Member
I agree 99.9% almost 100% You are correct , But i was allways taught that 15 hours on and 9 off was the max you can do in flower with out it going back to VEG? I am not saying your wrong, but was just wondering about 16 hours on with out reverting to veg. Thanks for the input
ive actually done 16/8 for the last two weeks of flowering and the plants did not revert to veg.....not sure how much of difference it made in the bud though......thc production is based on genetics and genetics alone, i wish i knew this before, coulda saved myself some cash on nutes

A plant will not finish faster if you increase the dark period. Increasing the light hours definitely will not fatten the buds up at all. If anything you will reveg and stress your plant. There has been speculation, however, that the potency will go up if you increase the dark period.

Before I get some angsty posts from "growers" I'd like to point out the science behind it. If you don't know what meristems are, look them up, they're important. In short, the SAM (shoot apical meristem) is your source of all the above ground "organs" in your mj plant. They are the plant stem cells, and what is grown during your vegetative period. Once the hours get shorter, and more Fr light wavelength is present (red spectrum lighting, found in your hps. That's why people say to flower with a hps) your plant goes from growing SAM to growing inflorescence meristems which then turn into floral meristems. That's why there is a one week period of stretch from veg to flower. Floral meristems are what produces your flowers (buds), and need around 12 hours of darkness to continue growing.

So what happens if you put the light on for 16 hours? Well, the floral meristems slow down in growth. This actually makes your buds "less fat." Funny enough, if you keep doing this for an extended period of time then the floral meristems will revert back to SAM... oh no! What does that mean? Your future growth will be vegetative growth, and you will have effectively revegged your plant.

Obviously only raising the amount of light you give your plants for a short period of time won't reveg the plant, but it won't do anything beneficial either, and has the potential to be harmful if anything. Also, I bet your electric bill is high enough, why pay more for it?

Now, onto less light.

The way THC is put on your buds (or at least is thought to) is a protection mechanism. The plant is protecting the buds from the sunlight. I have read, there really aren't any scientific books about mj so I don't know accurate this is, that THC is applied during the dark period. It's a sort of sunscreen basically that gets put on each night. Do not get confused though and think that your buds are what's telling your plant to put on the THC. Your leaves are the plants indicator of how much light it is getting, and how much THC ought to be put on. So if you chop all your leaves during flowering you are effectively getting way less out of your plant. Back to the sunscreen, the theory is that during the end of flowering your plants want to put on a lot more sunscreen as there is more area to cover and more need for it. So that's where you get people saying lower your light schedule and leave the last three days dark. I don't know how accurate any of this is though, however, I have done it myself with fine results.
no angry posts from me brother...as far as increasing ripeness and fattening buds, thats a technique i read about in two grow bibles that i have, which doesnt make it a fact, but it is practiced....i dont know much about meristems ill look them up, but i do know 12/12 isnt natural in nature so a small change in the lighting should be mimicking mother nature and beneficial to the plant if done correctly.....just an opinion
ive never heard the sunscreen theory but it sounds about right.....the plants need light for energy to produce thc, but thc production is done at night....so which is better little more light or a little more darkness....who knows......i think most would go with more darkness....personally i flower all my girls at 13/11 with the first 15 minutes of led only last 30 minutes of led only


Active Member
i've only read half the thread for that i apologise but i've seen a lot of people claiming that leaving plants in darkness before you harvest increases the trichs.

this is one of the more debated subjects and there is no real proof either side as to whether it affects plants or not.

i have tried this, i used two plants not from the same mother but of the same type and there was no real discernable difference. for it to be a fair test you should really use cuttings from the same mother as they both have identical genetic potential.

if i was to offer you any advice it would be to make up your own mind about flushing and keep them in the light, can't think of any other plant that has a darkness specification apart from purple asparagus which is grown in the dark to achieve the purple colour.

cannabis plants do produce more resin if they are subjected to higher amounts of ultra violet B in the last week of flowering, maybe hook urself up with a reptile lamp. i've not tried this but have seen grow charts with a UV final week. think it was Dutch Pro.

all in all whatever you decide to do post it and i wish u all the best


Well-Known Member
On "white" strains , some people lower the light to 7-8 hours on , and some times keep the plant in complete darkness for up to a week or two it make the plant stess out and think its dieing and pours on the tricorms..
8 week harvest time is just a guide line for when to expect it to be ready. so i would say 8-9 weeks.
and I leave all my plants in 48-72 hours of darkness before harvest

and for your flush, i am not going to give you any advise there, because someone will dis agree and say feed till the end. so I have no coment on that
lol i wouldn comment on it either. ive noticed the same thing. but im still gonna flush. maybe next crop i wont, n see what happen. so u have noticed more tric production compared to keeping 12/12? is there a sacrifice, like less growth at the end with lower light hours?


Well-Known Member
i've only read half the thread for that i apologise but i've seen a lot of people claiming that leaving plants in darkness before you harvest increases the trichs.

this is one of the more debated subjects and there is no real proof either side as to whether it affects plants or not.

i have tried this, i used two plants not from the same mother but of the same type and there was no real discernable difference. for it to be a fair test you should really use cuttings from the same mother as they both have identical genetic potential.

if i was to offer you any advice it would be to make up your own mind about flushing and keep them in the light, can't think of any other plant that has a darkness specification apart from purple asparagus which is grown in the dark to achieve the purple colour.

cannabis plants do produce more resin if they are subjected to higher amounts of ultra violet B in the last week of flowering, maybe hook urself up with a reptile lamp. i've not tried this but have seen grow charts with a UV final week. think it was Dutch Pro.

all in all whatever you decide to do post it and i wish u all the best
i like yr approach. i am planning on experimenting more in the future in order to obtain my own factual results, but this is my 1st so im interested in finding out other peoples experiences with experiments that they have done. but i have heard good things on uvb. ed rosanthal is a supporter of uvb. that dudes the shiz. i looked at a reptile light once but didnt buy it because i was concerned w the added heat it would produce. i battle heat already. have u tried uvb?


Active Member
just something i was looking into that seemed to make sense. no doubt tho it wont be long before it disputed by somone who gets the dosage wrong and is convinced it made no differene


Well-Known Member
just something i was looking into that seemed to make sense. no doubt tho it wont be long before it disputed by somone who gets the dosage wrong and is convinced it made no differene
ive read to supplement w 10% of total wattage. so 1000w hid u would use a 100w uvb. that sound right?


Well-Known Member
I don't think a grow bible is a reliable source. I dont event think jorge cervantes grows, cause most of the shit of his i read sounds like horseshit to me. I got my info from a botany and plant science text book, so I'm gonna stick with that. :)


Well-Known Member
Good question that I also had, thanks. From what I have been gathering, it takes more that a few days for the plant to adjust to light change. Don't really know, but cycles..... I wanted to do that with my snowryder. The specs say 18/6 all the way through because it's an autoflower. But just like flushing wouldn't it need that food for heavy production? Reducing nutrients and light would decrease yield right?


Well-Known Member
all harshness attributed to "not flushing before harvest", is cured by a proper dry/cure...you have many people that don't cure their weed properly that blame it on not flushing their plants...I didn't flush my last grow...I haven't cured my bud completely yet, and it tastes and smokes just fine :)
it may taste fine,doesnt mean it is fine.